Saturday, July 25, 2015

MPG-200 PCBs ordered from DirtyPCBs

I ordered what is hopefully the final version of the MPG-200 cards from DirtyPCBs last night. If all things go to plan I will get approximately 40 boards somewhere next month. Exciting!

Tuesday, July 21, 2015

WebMIDI and the MPG-200

A couple of days ago I put the final touches on a settings editor that can generate sysex for changing the MPG-200 internal settings like CC mappings and midi channel etc.

I wrote everything using javascript and HTML, and initially made it generate a sysex file that you could download and send using your favourite tool.

As an experiment, I thought I'd make it possible to send the data directly to the device using the newly available WebMIDI standard. I had a few issues but now it seems to work nicely.

I have been using Google Chrome to do the development, and there are a few things to be aware of:

1) In WebMIDI you have to ask the user for access to sysex messages. In Chrome, this cannot be done if the javascript file is accessed as a local file or from a local html file (file://...). Neither can it be accessed through an insecure connection (I assume this means you have to use HTTPS).

To get around this, I installed a tiny webserver (The TinyWeb actually) locally and ran the code through it. Works like a charm.

2) You have to send the complete sysex message in one go - it must start with F0 and end with F7. You cannot send the messages in blocks so the message has to be calculated up front.

3) Running status is not allowed, as with the sysex message each message has to be self contained and complete.

The sysex editor and my WebMIDI code is found on the Xonik webside, but as I said, you cannot use the WebMIDI part directly as it is not served over HTTPS.

MPG-200 final hw version finished

Just finished what I hope will be the final version of the MPG-200 hardware, correcting the small mistakes with the previous verson. Will probably order a batch from dirtypcbs soon.

Friday, July 10, 2015

Decoding the 68b01 keyboard scanner

Returning to the Prophet VS service manual, I noticed that the output bus from the keyboard scanner runs through a set of latches. This means that bus communication is one way only. In addition to the bus, the only pins connecting the scanner to the main MCU are the KYBD and KYINT lines. Thus, the communication protocol should be fairly simple.

I connected logic probes to various parts of the 68B01 and its surrounding components. First to the CD4022 octal counter to see how the keyboard lines are scanned. Then to the rows to see which ones are connected to the first and second set of keys. I registered the data on the output bus while pressing keys to understand the protocol. I also checked the KYBD and KYINT lines while monitoring the data bus to see how the MCUs interacted.

The velocity was a bit trickier to get right. I needed to know the interval between hitting the first key and the second key, and at the same time registering the data bus output. I only have 8 probes on my logic decoder, but luckily, the velocity is 7 bit only, and by ignoring the least significant bit I could still get quite accurate velocity measurements.

What I found was that certain number of rounds of scanning the keys in between first and second keys made contact corresponded to a certain velocity. In other words, there is no 'free running' counter used for calculating velocity, one only needs to know how many times the keys have been scanned. This makes sense, as the only legal intervals corresponds to the times the keys are scanned.

I got a nice surprise when I made a plot of the velocity versus the scan cycle count. It turns out the velocity is a faux exponential curve, much like the way an analog audio-scale potentiometer works. For the first quarter of the measured cycles the velocity follows a steep line. For the other three quarters it follows a much flatter line. This, of course, makes calculating the velocity much easier (without the use of a lookup table. In that case any curve would be equally simple).
Plot of cycles vs velocity

(Disclaimer: The lines measured are not perfectly flat even if I try correcting for a +/- 1 error. This means that there is actually some kind of timer involved that is not connected directly to the keyscanner cycles. However, when recreating the program it will be sufficient to count cycles as long as cycle lengths are constant)

Here are some details about the scanner:

The keys are scanned column-by-column. The first column is turned on for about 70uS, the rest for 52uS. The total period (time between successive scans of the same column) is 432uS, giving a scan frequency of about 2.3kHz.
The three first columns and their scan pulses
The columns are scanned by clocking a CD4022 octal counter. Each clock pulse is approximately 2.5uS wide. The carry out from the CD4022 alternates between 0 and 1 every four clock pulses.

Data transfer works like this:

When the scanner has something to send, it lowers the KYINT line. At the same time, it puts the data on the output bus. Approximately 10uS later, the main MCU lowers the KYBD line. This turns on the 74HC367 transparent latches and puts the data on the databus, and at the same time signals to the scanner that it is reading data. KYBD stays low for about 0.25uS. The scanner waits an additional 10uS and then puts the next data byte on the output bus. The main MCU seems to read the data bus until it gets a 0 (0 on the bus is not a valid note on or velocity).

The data format is equally simple:

Note on is sent as two bytes: Note and Velocity
Note off is sent as a single byte: Note.

Both note and velocity are seven bit values. To differenciate between Note on and off, the MSB is always 1 for note on and 0 for note off. MSB is always 0 for velocities.

The lowest key on the keyboard, C0, is sent as x0100100 (x being 1 or 0 depending on note on/off), so the note value to send is simply 36 + key number.


Time t from key is pressed until it reaches bottom is x * 432uS + 571uS, where x is the number of times the first switch is scanned before it reaches bottom.

An approximation to the velocity transfer curve is as follows (not rounded):
[0, 1]: y = 127
[2,19]: y = 124 + (1867uS - t) / 80
[20,69]: y = 38 + (8779uS - t) / 570
[70, ->: y = 0

If more than 70 scan cycles are reached without the key hitting the bottom, a note on with velocity 0 is sent (and a note off is sent when the key is released later).

x = number of key scan cycles
y = velocity sent to master

This will of course not be an easily calculateable curve, so one is better off using a lookup table.

Top three: colum enable. Line four: key start switch, line five: key bottom switch. Pulses on key lines show when they are read. It seems that a lot of work is done when the first switch is turned on, making the initial delay longer than normal.

Important I/O pins:

Pins 13-20 corresponds to row 0-7 of the key press start switches
Pins 37-30 corresponds to row 0-7 of the key at bottom switches (NB: reverse order!)
Pins 22-29 are the output data bus pins
Pin 8 is clocking the CD4022 column selector
Pin 9 reads the carry bit from the CD4022
Pin 12 is the KYINT bit that must be set low before data transfer
Pin 39 is the KYBD bit that can be used to detect that the master reads the data.

Please don't butcher your synths!

A friend of mine recently brought me a Prophet VS he bought some time ago. The synth had some serious issues - while it worked perfectly over MIDI, 24 of the keys on the keyboard did not work as they should. 16 of the keys did not work at all, while 8 worked but always triggered the notes at maximum velocity. He considered selling the synth, but I was intrigued by the problem and asked him to wait for a while so I could look into the problem.

After consulting the service manual, I quickly realised that the keys in question were connected to three row-input lines of the keyboard scanning circuit. This got my hopes up, as it could simply be a matter of a few corroded or short circuited data lines.

I opened up the synth and within seconds came to the conclusion that it had to be something way more serious. Someone had, quite visibly, tried to fix this synth before. Aside from the fact that most of the screws holding the lid were missing, there were a few modifications, repair jobs and even a custom replacement for one of the CEM5580 sample and hold chips. Not a problem in itself, but surely a sign that this synth was in need of some love and care.

This is probably a factory fix but still looks funny

This could also be a factory fix, but the left resistors look horrible

Someone has smudged the print on this SaH chip. Maybe we could do a finger print analysis?

One of the CEM5510s has been replaced with a cool looking mod.

The biggest shock came when looking at the keyboard scanner chip. This chip, a Sequential Circuits 68B01, is a rebranded (or cloned) motorola 6801 microcontroller. Take a look at the pictures below:

Someone has cut deep grooves into the packaging and soldered new pins to the exposed internal connectors! I can only guess why - perhaps they cut the legs to get the chip loose from a PCB instead of trying to desolder it, or maybe one or more of the legs broke and they had to dig into the chip to reattach it. Whatever the reason, the person doing this must either have been well informed and highly competent, extremely brave or just desperate. The 68b01 is a very rare chip, and replacing it with a off-the-shelf 6801 will not work as it contains custom firmware. I guess if I owned this synth and the chip died, I could have tried something similar, after all you have little to lose if it does not work in the first place.

The chip even had a small wire connecting the first and second key switches for one of the rows. Now, the first switch detects when the key leaves the top position and the second when it reaches the bottom. The time between is used to calculate velocity. When they are connected, the effect will be that the synth thinks the key instantly hits the bottom position. This explains why 8 of the keys only played at maximum volume.

I tried resoldering the pins and even removing the wire, but this did not help. The chip is defective.

Luckily it seemed that the only defective parts are the row inputs. The chip still sends keypresses for most of the keys, which means it would be possible to decode the protocol. This lead to the only sane conclusion - I had to create a custom drop-in replacement. Challenge accepted!

How many lines further on contain "CNc1nnc"?

+++
Calculated isomers (gas phase, 298.15 K):

C14H28N2O2 (±1.2 kJ/mol):

isomer: ΔH relative to the lowest isomer listed (kJ/mol)
- CCC(C)(C)[C@@H]1[C@@H](NC)CCCCC[C@@H]1[N+](=O)[O-]: 0
- CCC(C)(C)[C@H]1[C@@H](NC)CCCCC[C@@H]1[N+](=O)[O-]: 4
- CCC(C)(C)[C@@H]1[C@@H](NC)CCCCC[C@H]1[N+](=O)[O-]: 18
- CCC(C)(C)[C@@H]1[C@H](NC)CCCCC[C@@H]1[N+](=O)[O-]: 19

C10H16O2S (±1 kJ/mol):

- C[C@@H]1CCC[C@@H]2CCS[C@@]21C(=O)O: 0
- C[C@@H]1CCC[C@H]2CCS[C@]21C(=O)O: 12
- C[C@@H]1CCC[C@@H]2CCS[C@]21C(=O)O: 15
- C[C@@H]1CCC[C@H]2CCS[C@@]21C(=O)O: 18

C14H13F3 (±3 kJ/mol):

- FC(F)(F)c1ccc(C2=C[C@@H]3CC[C@H]2C3)cc1: 0
- C=C[C@@H]1CCC=C1c1ccc(C(F)(F)F)cc1: 34
- C=CCC(=C)/C=C/c1ccc(C(F)(F)F)cc1: 89
- C=CCCC=C=Cc1ccc(C(F)(F)F)cc1: 149
- FC(F)(F)c1ccc(C=C=CC2CCC2)cc1: 165
- FC(F)(F)c1ccc(C#CCC2CCC2)cc1: 169

C6H7N3O (±1.9 kJ/mol):

- NC(=O)c1cc(N)ccn1: 0
- c1nnnc2c1OCCC2: 286
- c1coc(N2CCN=N2)c1: 329

C13H14ClNO (±1.1 kJ/mol):

- CC(=O)N/C=C(/c1ccc(Cl)cc1)C1CC1: 0
- CC(=O)N/C=C(\c1ccc(Cl)cc1)C1CC1: 6

C6H12F3NOSi (±0.9 kJ/mol):

- C[Si](C)(C)[N@@]1C[C@H]1OC(F)(F)F: 0
- C[Si](C)(C)[N@@]1C[C@@H]1OC(F)(F)F: 0

C9H10S2 (±0.9 kJ/mol):

- C=C(/C=C/SC)c1cccs1: 0
- C=C(/C=C\SC)c1cccs1: 3

C9H8N8OS (±3 kJ/mol):

- N[C@@H](NC(=O)c1cnc2nc[nH]c2n1)c1ncns1: 0
- NCn1nnc2cc(NC(=O)c3nncs3)ncc21: 183
- CNc1nnc(NC(=O)c2cn[nH]n2)c2ncsc12: 185
+++

1